## Relaxed crystal structure (computed, machine-learned potential, ±0.03 eV/atom)

CdAuO2
Space group P-1 (No. 2), 8 atoms in the conventional cell
Cell: a = 4.024 Å, b = 5.443 Å, c = 5.949 Å, α = 65.01 °, β = 73.24 °, γ = 86.33 °
Cd ×2; neighbours 5 O at 2.19–2.38 Å
Au ×1; neighbours 4 O at 1.99 Å
Au ×1; neighbours 2 O at 2.01 Å
O ×2; neighbours 2 Au at 2.00 Å, 2 Cd at 2.23–2.38 Å
O ×2; neighbours 1 Au at 1.99 Å, 3 Cd at 2.19–2.30 Å
Volume 56.4 Å³ per formula unit, formation energy -0.681 eV/atom

* * *

## Relaxed crystal structure (±0.05 eV/atom)

Pd2AuCd
Space group Cm (No. 8), 8 atoms in the conventional cell
Cell: a = 9.390 Å, b = 2.943 Å, c = 4.735 Å, β = 102.48 °
Cd ×2 at 0.1272 0.0000 0.0119; neighbours 7 Pd at 2.77–2.81 Å, 3 Au at 2.86–2.89 Å, 2 Cd at 2.94 Å
Pd ×2 at 0.3760 0.5000 0.2435; neighbours 4 Au at 2.77–2.81 Å, 3 Cd at 2.78–2.81 Å, 5 Pd at 2.81–2.94 Å
Pd ×2 at 0.1241 0.5000 0.5073; neighbours 4 Cd at 2.77–2.80 Å, 3 Au at 2.78–2.80 Å, 5 Pd at 2.81–2.94 Å
Au ×2 at 0.3732 0.0000 0.7372; neighbours 7 Pd at 2.77–2.81 Å, 3 Cd at 2.86–2.89 Å, 2 Au at 2.94 Å
Volume 63.9 Å³ per formula unit, formation energy -0.303 eV/atom


# Crystal structure (calculated, ±0.03 eV per atom)

### KLaF4
Space group P4/mmm (No. 123), 6 atoms in the conventional cell
Cell: a = 4.067 Å, c = 6.118 Å
K ×1 at 0.5000 0.5000 0.0000
La ×1 at 0.0000 0.0000 0.5000
F ×4 at 0.0000 0.5000 0.7170
Volume 101.2 Å³ per formula unit, formation energy -23.86 eV per formula unit
Same arrangement of atoms: NbVH4, Na4NO, PrPaO4, NaYbF4


# Crystal structures (±0.05 eV per atom)

### TbCuSi
Space group P6_3/mmc (No. 194), 6 atoms in the conventional cell
Cell: a = 4.142 Å, c = 7.474 Å
Tb ×2 at 0.0000 0.0000 0.0000; neighbours 6 Cu at 3.03 Å, 6 Si at 3.03 Å, 8 Tb at 3.74–4.14 Å
Cu ×2 at 0.3333 0.6667 0.2500; neighbours 3 Si at 2.39 Å, 6 Tb at 3.03 Å
Si ×2 at 0.6667 0.3333 0.2500; neighbours 3 Cu at 2.39 Å, 6 Tb at 3.03 Å
Volume 55.5 Å³ per formula unit, formation energy -2.11 eV per formula unit
Same arrangement of atoms: SmNiSb, NdCuSi, LaCuSn, EuAgP

### Ba3MgSb2O9
Space group P6_3/mmc (No. 194), 30 atoms in the conventional cell
Cell: a = 5.820 Å, c = 14.369 Å
Ba ×4 at 0.6667 0.3333 0.0892; neighbours 12 O at 2.91–2.99 Å
Ba ×2 at 0.0000 0.0000 0.2500; neighbours 12 O at 2.92–2.93 Å
Mg ×2 at 0.0000 0.0000 0.5000; neighbours 6 O at 2.09 Å
Sb ×4 at 0.3333 0.6667 0.1512; neighbours 6 O at 1.92–2.06 Å
O ×12 at 0.8310 0.6620 0.5839; neighbours 1 Sb at 1.92 Å, 1 Mg at 2.09 Å, 4 Ba at 2.91–2.99 Å
O ×6 at 0.9635 0.4817 0.7500; neighbours 2 Sb at 2.06 Å, 4 Ba at 2.92–2.97 Å
Volume 210.7 Å³ per formula unit, formation energy -39.76 eV per formula unit
Same arrangement of atoms: LiBa3Ir2O9, Ba3CoSb2O9, NaBa3Ir2O9, Ba3CoIr2O9

### Dy2Co7B3
Space group P6/mmm (No. 191), 24 atoms in the conventional cell
Cell: a = 5.029 Å, c = 12.703 Å
Dy ×2 at 0.0000 0.0000 0.2610; neighbours 12 Co at 2.85–2.96 Å, 6 B at 2.91 Å, 2 Dy at 3.04–3.32 Å
Dy ×1 at 0.0000 0.0000 0.5000; neighbours 6 B at 2.90 Å, 12 Co at 2.91 Å, 2 Dy at 3.04 Å
Dy ×1 at 0.0000 0.0000 0.0000; neighbours 18 Co at 2.90–3.19 Å, 2 Dy at 3.32 Å
Co ×6 at 0.0000 0.5000 0.6154; neighbours 4 B at 2.06 Å, 6 Co at 2.51–2.93 Å, 4 Dy at 2.91–2.96 Å
Co ×6 at 0.0000 0.5000 0.8451; neighbours 2 B at 2.05 Å, 7 Co at 2.45–2.92 Å, 4 Dy at 2.85–3.19 Å
Co ×2 at 0.6667 0.3333 0.0000; neighbours 9 Co at 2.45–2.90 Å, 3 Dy at 2.90 Å
B ×4 at 0.3333 0.6667 0.7312; neighbours 6 Co at 2.05–2.07 Å, 3 Dy at 2.91 Å

Keep only the lines further up with "per".

Volume 56.4 Å³ per formula unit, formation energy -0.681 eV/atom
Volume 63.9 Å³ per formula unit, formation energy -0.303 eV/atom
# Crystal structure (calculated, ±0.03 eV per atom)
Volume 101.2 Å³ per formula unit, formation energy -23.86 eV per formula unit
# Crystal structures (±0.05 eV per atom)
Volume 55.5 Å³ per formula unit, formation energy -2.11 eV per formula unit
Volume 210.7 Å³ per formula unit, formation energy -39.76 eV per formula unit